Case studies are a great tool for practicing intervention and TJ skills for any level of knowledge or experience. Since case studies contain realistic or real-life experiences, they allow us to sift through specific details and think through needs and options in a way that readings or abstract discussions don’t offer. Case studies allow people to ask key questions, engage in conversations, hone values, principles, practices, and generally explore concepts related to TJ in an applied manner. This type of practice can be especially useful for those who aren’t yet ready to support a live intervention but want the opportunity to flex their skills.

These are some of the case studies the BATJC uses in our TJ Study and TJ Labs. They are inspired by real-life situations in our intimate networks and communities that many of us have been asked to respond to. They are very useful small group activities to do with your pod, friends, roommates, family, neighbors, coworkers or other community members interested in TJ.

We suggest using the “Case Study General Questions and Practices” as a starting place. These are general practices we’ve synthesized from our work to respond to violence, harm and abuse. We encourage you to engage with case studies across a range of topics and forms of violence, including the ones that are feel uncomfortable or foreign to you.

We share these case studies with the hope that they will be useful for sharpening our collective skill, capacity, and desire to respond to violence, harm and abuse in all our communities!

BATJC Case Study General Questions and Practices

BATJC Case Study – Activist Community Accountability

BATJC Case Study – Child Sexual Abuse (Historical)

BATJC Case Study – Intimate Partner Abuse: Joey & Martha

BATJC Case Study – School Mandated Reporter

BATJC Case Study – Roommates Supporting Accountability

BATJC Case Study – CSA (Live) and Parenting

We often use case studies to practice relationship mapping. Relationship mapping is a tool for visually representing relationship histories and experiences. These maps can be continually updated as new information comes to light, and allow process or intervention facilitators to identify people who may be able to play different roles in a process. They are also useful for ensuring people are on the same page about complex histories, contexts, and community structures.

Image description: A hand drawn map showing different relationships between people involved in a case study. There are different words and letters representing the people involved such as “survivor,” “M,” “D,” “wife,” “uncle,” connected by different lines and symbols representing the kind of relationship: abuse, love, strained.

Unrelated to the page above, numbers from a calculation:
~~~
## Crystal structures (computed, ±0.05 eV per atom)

### Sr2Cu2LuBi2O8
Space group C2/m (No. 12), 30 atoms in the conventional cell
Cell: a = 29.902 Å, b = 3.784 Å, c = 3.780 Å, β = 94.68 °
Sr ×4 at 0.1130 0.0000 0.5712; neighbours 9 O at 2.57–2.77 Å
Lu ×2 at 0.0000 0.0000 0.5000; neighbours 8 O at 2.36 Å
Cu ×4 at 0.4483 0.0000 0.9672; neighbours 5 O at 1.89–2.44 Å
Bi ×4 at 0.2968 0.0000 0.8083; neighbours 3 O at 2.09–2.24 Å
O ×4 at 0.0473 0.0000 0.0307; neighbours 2 Cu at 1.90 Å, 2 Lu at 2.36 Å, 2 Sr at 2.72 Å
O ×4 at 0.0474 0.5000 0.5301; neighbours 2 Cu at 1.89 Å, 2 Lu at 2.36 Å, 2 Sr at 2.72 Å
O ×4 at 0.1977 0.0000 0.5040; neighbours 2 Bi at 2.24 Å, 1 Sr at 2.57 Å
O ×4 at 0.3665 0.0000 0.9251; neighbours 1 Bi at 2.09 Å, 1 Cu at 2.44 Å, 4 Sr at 2.72–2.77 Å
Volume 213.2 Å³ per formula unit, formation energy -30.42 eV per formula unit

### DyPtGe
Space group Pnma (No. 62), 12 atoms in the conventional cell
Cell: a = 6.946 Å, b = 4.335 Å, c = 7.505 Å
Dy ×4 at 0.0032 0.2500 0.2046; neighbours 6 Pt at 2.97–3.20 Å, 6 Ge at 2.99–3.16 Å, 6 Dy at 3.54–4.34 Å
Ge ×4 at 0.3104 0.7500 0.0881; neighbours 4 Pt at 2.53–2.74 Å, 6 Dy at 2.99–3.16 Å
Pt ×4 at 0.2051 0.7500 0.4157; neighbours 4 Ge at 2.53–2.74 Å, 6 Dy at 2.97–3.20 Å
Volume 56.5 Å³ per formula unit, formation energy -3.63 eV per formula unit

### CsRhH24S2O20
Space group Pa-3 (No. 205), 192 atoms in the conventional cell
Cell: a = 12.266 Å
Cs ×4 at 0.0000 0.0000 0.5000; neighbours 12 O at 3.21–3.62 Å
H ×24 at 0.2128 0.6245 0.1812; neighbours 1 O at 0.97 Å
H ×24 at 0.2230 0.5036 0.2131; neighbours 1 O at 0.98 Å
H ×24 at 0.5720 0.6963 0.0267; neighbours 1 O at 0.99 Å
H ×24 at 0.4420 0.7070 0.0220; neighbours 1 O at 1.00 Å
Rh ×4 at 0.5000 0.5000 0.0000; neighbours 6 O at 2.01 Å
S ×8 at 0.1809 0.8191 0.3191; neighbours 4 O at 1.47 Å
O ×8 at 0.2504 0.7496 0.2496; neighbours 1 S at 1.48 Å
O ×24 at 0.0704 0.8256 0.2724; neighbours 1 S at 1.47 Å, 1 Cs at 3.62 Å
O ×24 at 0.2079 0.5513 0.1511; neighbours 2 H at 0.97 Å, 1 Cs at 3.21 Å
O ×24 at 0.5056 0.6634 0.9951; neighbours 2 H at 0.99 Å, 1 Rh at 2.01 Å
Volume 461.4 Å³ per formula unit, formation energy -59.92 eV per formula unit
Same arrangement of atoms: RbVH24S2O20, KVH24S2O20, CsFeH24Se2O20, CsCrH24Se2O20

---

## Crystal structures (±0.03 eV per atom)

SiO2
Space group P6/mmm (No. 191), 144 atoms in the conventional cell
Cell: a = 22.337 Å, c = 10.028 Å
Si ×24 at 0.6672 0.1934 0.3466
Si ×24 at 0.3900 0.4665 0.1486
O ×12 at 0.6022 0.2044 0.3218
O ×12 at 0.5949 0.0000 0.8122
O ×24 at 0.1323 0.6620 0.7463
O ×12 at 0.5384 0.0767 0.8487
O ×12 at 0.8268 0.4957 0.5000
O ×12 at 0.5461 0.6419 0.0000
O ×12 at 0.2637 0.5274 0.6904
Volume 90.3 Å³ per formula unit, formation energy -9.40 eV per formula unit

---

LiHfCPO7
Space group P2_1 (No. 4), 22 atoms in the conventional cell
Cell: a = 5.584 Å, b = 6.574 Å, c = 9.741 Å, β = 90.28 °
Li ×2 at 0.7522 0.3703 0.9072
Hf ×2 at 0.2581 0.2905 0.6542
P ×2 at 0.2434 0.7893 0.5648
C ×2 at 0.2479 0.2216 0.9147
O ×2 at 0.7571 0.6386 0.9729
O ×2 at 0.4458 0.2673 0.8474
O ×2 at 0.0556 0.2693 0.8418
O ×2 at 0.2548 0.9778 0.6535
O ×2 at 0.2546 0.6007 0.6548
O ×2 at 0.5485 0.2885 0.5368
O ×2 at 0.0121 0.7884 0.4800
Volume 178.8 Å³ per formula unit, formation energy -28.74 eV per formula unit

---

MgMo2O5
Space group Cmcm (No. 63), 32 atoms in the conventional cell
Cell: a = 3.755 Å, b = 10.427 Å, c = 11.121 Å
Mg ×4 at 0.5000 0.3706 0.7500
Mo ×8 at 0.0000 0.1816 0.5978
O ×4 at 0.5000 0.2017 0.2500
~~~
(end of the data)

These tools were created by community members and volunteers for use during a Transformative Justice Lab in 2017 as part of the Bay Area Transformative Justice Collective (BATJC). Please feel free to use this free resource, provided it is made available at no cost to participants and attributed to the BATJC.

This work is licensed under a Creative Commons Attribution 4.0 International License.